The Moon and Marine Critters
Everyone has heard of lunatics (luna-moon), and menstrual cycles (menses-month). Both suggest that there is an effect of the moon on critters living on the earth. And indeed there should be an effect if, as many scientists believe, life arose in an ocean affected by tides that occur on a monthly basis (about 28 days). The ebb and flow had to have an effect on critters that lived in the shallower seas, in particular. Let's look at two of these critters and the way the moon affects them. They are the grunion, a small fish of West Coast waters, and the fireworm, a worm found in tropical and subtropical waters, particularly in the Caribbean/West Indian areas and Bermuda.
The Grunion
The grunion is a small sardine like fish that lays its eggs high up on the beach where they can rest, undisturbed by the waves at the crest of each tide, for two weeks while the eggs develop. They come in on the last 30 or 40 waves of a spring high tide. That is the exceptionally high tide that occurs every 14 days, year round. However they select certain high tides, perhaps one of the two or three highest spring tides of the year. That way their eggs, laid only at the crest of the tide and at the upper edge of the wave swash, buried a few inches below the surface, are not washed out by any other wave for two weeks. During this time they hatch and when the next spring high comes and fresh salt-water percolates down around the eggs, they come alive, wiggle to the surface through the very loose wet sand, and down the beach into the sea. A new generation of grunion is ready to repeat the cycle.
What follows is simulation data that someone left in the text.
/*
## Conformers, computed (gas phase, atoms numbered as in the SMILES, hydrogens last, ±0.004 eV)

### NC(=O)c1cc(F)on1

{"conformer": "1", "shape": "H10-N1-C2-O3 179°; N1-C2-C4-C5 -179°", "delta_e_ev": 0.000}
{"conformer": "2", "shape": "H10-N1-C2-O3 161°; N1-C2-C4-C5 -28°", "delta_e_ev": 0.289}

### NC(=O)c1cc(Oc2ccccc2)on1

{"conformer": "1", "shape": "H16-N1-C2-O3 0°; N1-C2-C4-C5 179°; C5-C6-O7-C8 3°; C6-O7-C8-C9 78°", "delta_e_ev": 0.000}
{"conformer": "2", "shape": "H16-N1-C2-O3 -1°; N1-C2-C4-C5 -179°; C5-C6-O7-C8 -126°; C6-O7-C8-C9 23°", "delta_e_ev": 0.038}
{"conformer": "3", "shape": "H16-N1-C2-O3 -161°; N1-C2-C4-C5 26°; C5-C6-O7-C8 -2°; C6-O7-C8-C9 -98°", "delta_e_ev": 0.288}
{"conformer": "4", "shape": "H16-N1-C2-O3 -10°; N1-C2-C4-C5 31°; C5-C6-O7-C8 131°; C6-O7-C8-C9 158°", "delta_e_ev": 0.313}

### NC(=O)c1cc([SiH3])no1

{"conformer": "1", "shape": "H10-N1-C2-O3 -180°; N1-C2-C4-C5 -180°", "delta_e_ev": 0.000}
{"conformer": "2", "shape": "H10-N1-C2-O3 176°; N1-C2-C4-C5 1°", "delta_e_ev": 0.197}
*/
To accomplish this feat they are very carefully adjusted to the lunar cycle and the degree of adjustment quickly sorts the survivors from the unsuccessful breeders.
I first learned of the grunion while studying at Scripps Institution of Oceanography in LaJolla, California. One day a another student asked me if I’d like to go on a grunion hunt. I said, “Sure, but what are grunion?” He replied that they were a small cigar shaped fish that came ashore at high tide and could be picked up by the hundreds for eating later. He then suggested that I be ready about 9:15 that night and we would go to a nearby beach for the hunt. I was to wear old clothes, dive booties or old shoes and carry a bucket to put them in. Well, again, I’d been on a snipe hunt as a Boy Scout and figured this was a marine version. But I was there when he came by and all prepared.
We went to a long beach right below US Highway 101 and found, to my amazement that there were already 50 people on the beach with lanterns. We joined them and there I learned that in about 15 minutes the grunion would begin to come ashore and would do so for perhaps 20 minutes before the run was over. And sure enough, right on schedule small 6 or 8 inch silver fish began to ride the waves to the upper beach and wiggle their hind end into the wet sand. I was told they were laying eggs. A male would curl around the female and deposit milt (sperm) next to her body where it would presumably settle into the sand and fertilize her eggs. The male then wiggled back into the sea while the female had to extricate her lower half from the sand and get back herself, or die. Some few did get stranded above the tide and waves but most made it back-well perhaps not most, but all that were not taken by the whooping madmen and women on the beach. We grabbed all we could see and put them in our buckets that were soon full.
Meanwhile traffic had slowed on 101 and a chauffeur driven car stopped and a lady in a fur stole and brocade dress got out to watch. It was too much for her and she soon came down the very rickety stairs to the beach where she joined in the hunt. She destroyed a pair of fancy slippers and worse yet, as she got into the real swing of things she picked up the hem of her gown and started putting grunion into the brocade. After about ten minutes of wild enthusiasm, during which many of us normal mortals stopped to watch her, she suddenly stiffened, looked around, dropped the hem and the fish into the water and sheepishly headed back to the stairs, with a ruined pair of shoes and probably fancy dress. But I’ll bet she had more fun in that ten minutes than with anything she had done for a week!
There is a very good educational film put out by one of the Christian ministries, which plays the grunion story straight until the very end when their message is only “Don’t you think there is a higher hand at work here?” The film is called “Fish out of water” and if you ever find it, show it to the kids.
The grunion are reported to be as edible as smelt and other similar fish and some of our graduate students ate grunion for two weeks after the run. And some of our group jumped in their cars and followed the high tides up the coast to catch more on the next beach north. Tides come in at different times in different places.
Both the grunion and the fireworms life cycles are absolutely bound up with the tidal cycle; so tightly that those that forget the time or do not get the genes for the "time to spawn" probably die out. These are some of the best examples of natural selection. Any mistake in timing takes that fish out of the breeding pool.
There are a lot of other lunar cycle controlled critters including fiddler crabs but these two are descriptive enough of this effect.
And incidentally, menses are also pretty well controlled by a 28 day lunar cycle although as we get more and more biologically complex, the cycle strays from high tide or the dark of the moon to a more random, but still 28 day cycle. When you talk to your neighborhood policeman, ask the cop if the full moon means anything around the station house? That is another and not particularly marine tale for another day.
The Fieworm
While in Bermuda I got a call from some friends at the Bermuda Biological Station for Research on Ferry Reach. They asked me if I was interested in helping them catch fireworms for one of their researchers. “Hell, yes!” I answered.“
Then come to Ferry Reach, to the Causeway at 10:27 tomorrow night”, they said. “Can we do it another night?” I asked. “No way!” was the reply. “Then how about a little earlier?” I asked? “It’s got to be at 10:27, cause that’s when the fireworms come out!” I thought it was a snipe hunt all over again, having almost forgotten the grunion. So I humored them and was there at 10:20. They had a driftwood fire going, a cluster of small boats and buckets and some funny looking nets, with fine screen and almost flat in the middle. And the lady we were collecting for told us about fireworms.
She said they live in the mud and sand all year long except for this one night, when they come to the surface for about a half-hour while the sky is darkest. This is very tightly attuned to the dark of the moon and only a few minutes during the magic night. The female rises to the surface and lays green luminescent eggs as she swims in a tight circle about 5 inches across. The male, also celibate for all but this one magic night comes to the surface driven by the same lunar biological clock, looks for a circle of fire and fertilizes the eggs. Then both retreat to the bottom sediments for another year, having done their duty and propagated the species. Not very romantic but quite effective.
And about then someone shouted, “There’s one!” and another and ten more and 100 and 1000. The whole stretch of water was filled with circles of fire about a meter apart. We jumped in the boats and dipped up the females and put them in our buckets and in a short time, the lights winked out and we were left with an almost dark channel. The few that missed the exact time were often left without mates and their line died out. A perfect case of survival of the fittest.
Out of curiosity I went to Ferry Reach the next two nights. The next night there were about a dozen who had missed the boat. Many were probably too far away from a mate to be seen and fertilized. The second night after the magic night, there were two circles of fire.
I was led to believe that Bermuda was the only place this happened. 600 miles from any other land, it seemed reasonable. But while I was teaching oceanography at FAU, a lad in one of my classes asked me what would make circles of fire on the water in the Leeward Islands. His description was exactly of fireworm spawning. Since then I have heard of two other examples of circles of green fire on the water in the Caribbean and saw what was probably fireworm spawning in the Keys last week. The circles were poor but the green fire was pronounced and when I ran my hand through one cluster it broke up into hundreds of tiny green spots, the eggs I’d guess